
I’ve seen a few blog posts lately about building corporate security but they are always… well.. so corporate. They are always viewed through the lens of extreme risk but the reality is that most places are not banks or government agencies. The examples given often lock things down to the point where manual work is required for every request which is unrealistic in most public companies. You can (and should) try to achieve your security goals while impacting your employee experience as little as possible in the process.

I figured I’d write a blog from the perspective of startups and smaller companies on their journey to enterprise, starting from scratch. This applies to anyone from the first security hire to IT folks looking at improving their security posture.

~~~
# PrNi2A2 (P4/nmm), A = As, Sb and Bi (calculated, from a machine-learned potential, ±1.2 kcal/mol per atom)

compound,a (Å),c (Å),A–Ni distance (Å),formation energy from the elements (kcal/mol)
PrNi2As2,4.188,9.363,2.36,-111
PrNi2Sb2,4.438,9.891,2.49,-90
PrNi2Bi2,4.596,9.977,2.51,-55

---

# PrNi2R2 (I4/mmm), R = P, As and Sb (±0.05 eV per atom)

| compound | a (Å) | c (Å) | R–Ni distance (Å) | formation energy from the elements (eV per formula unit) |
| --- | --- | --- | --- | --- |
| PrNi2P2 | 3.944 | 9.433 | 2.29 | -5.43 |
| PrNi2As2 | 4.075 | 9.899 | 2.35 | -4.71 |
| PrNi2Sb2 | 4.323 | 10.564 | 2.48 | -3.70 |

---

# Pt5AP (P4/mmm), A = Al, Ga and In (±1.2 kcal/mol per atom)

compound,a (Å),c (Å),energy of formation (kcal/mol)
Pt5AlP,3.883,6.805,-94
Pt5GaP,3.883,6.851,-72
Pt5InP,3.930,6.966,-72


## Crystal structure (computed, from a machine-learned potential, ±0.03 eV/atom)

### CdNI3O
Space group P1 (No. 1), 24 atoms in the conventional cell
Cell: a = 6.971 Å, b = 7.573 Å, c = 15.776 Å, α = 89.98 °, β = 88.63 °, γ = 78.60 °
Cd ×1 at 0.0197 0.6896 0.5080; neighbours 4 I at 2.73–2.81 Å
Cd ×1 at 0.1004 0.3427 0.0179; neighbours 4 I at 2.77–2.79 Å
Cd ×1 at 0.5182 0.6900 0.5084; neighbours 4 I at 2.73–2.80 Å
Cd ×1 at 0.5972 0.3349 0.0184; neighbours 4 I at 2.78–2.80 Å
I ×1 at 0.9368 0.0551 0.4878; neighbours 1 Cd at 2.73 Å
I ×1 at 0.1945 0.9861 0.9612; neighbours 1 Cd at 2.79 Å
I ×1 at 0.4371 0.0552 0.4872; neighbours 1 Cd at 2.73 Å
I ×1 at 0.6867 0.9766 0.9636; neighbours 1 Cd at 2.79 Å
I ×1 at 0.5760 0.4962 0.3605; neighbours 1 Cd at 2.74 Å
I ×1 at 0.5570 0.5211 0.8644; neighbours 1 Cd at 2.80 Å
I ×1 at 0.0781 0.4928 0.3607; neighbours 1 Cd at 2.74 Å
I ×1 at 0.0482 0.5261 0.8641; neighbours 1 Cd at 2.79 Å
I ×1 at 0.7911 0.5564 0.6319; neighbours 2 Cd at 2.80 Å
I ×1 at 0.2931 0.5469 0.6301; neighbours 2 Cd at 2.80 Å
I ×1 at 0.3008 0.5488 0.1150; neighbours 2 Cd at 2.78 Å
I ×1 at 0.8500 0.3083 0.1535; neighbours 2 Cd at 2.77 Å
N ×1 at 0.2836 0.9561 0.2597; neighbours 1 N at 1.10 Å
N ×1 at 0.3432 0.0370 0.2117; neighbours 1 N at 1.10 Å
N ×1 at 0.4337 0.9696 0.7357; neighbours 1 N at 1.10 Å
N ×1 at 0.4668 0.1055 0.7351; neighbours 1 N at 1.10 Å
O ×1 at 0.8066 0.8226 0.2019; neighbours 1 O at 1.21 Å
O ×1 at 0.7861 0.9037 0.2684; neighbours 1 O at 1.21 Å
O ×1 at 0.9438 0.1188 0.7433; neighbours 1 O at 1.21 Å
O ×1 at 0.9513 0.9596 0.7326; neighbours 1 O at 1.21 Å
Volume 204.0 Å³ per formula unit, formation energy -0.219 eV/atom


## Crystal structures (±1.2 kcal/mol per atom)

Sc3PbC
Space group Pm-3m (No. 221), 5 atoms in the conventional cell
Cell: a = 4.513 Å
Sc ×3; neighbours 2 C at 2.26 Å, 8 Sc at 3.19 Å, 4 Pb at 3.19 Å
Pb ×1; neighbours 12 Sc at 3.19 Å
C ×1; neighbours 6 Sc at 2.26 Å
Volume 91.9 Å³ per formula unit, formation energy -94 kcal/mol

LiFeF3
Space group C2/m (No. 12), 40 atoms in the conventional cell
Cell: a = 9.530 Å, b = 8.743 Å, c = 5.585 Å, β = 93.59 °
Li ×4; neighbours 4 F at 1.77–1.94 Å
Li ×4; neighbours 6 F at 1.95–2.21 Å
Fe ×4; neighbours 6 F at 1.99–2.18 Å
Fe ×4; neighbours 6 F at 2.01–2.13 Å
F ×4; neighbours 1 Li at 1.90 Å, 3 Fe at 2.13–2.18 Å
F ×4; neighbours 3 Li at 1.77–2.00 Å, 1 Fe at 1.99 Å
F ×8; neighbours 1 Li at 1.95 Å, 2 Fe at 2.01 Å
F ×8; neighbours 2 Li at 1.94–2.21 Å, 2 Fe at 2.06–2.12 Å
Volume 58.1 Å³ per formula unit, formation energy -309 kcal/mol

Li2VF7
Space group Imm2 (No. 44), 20 atoms in the conventional cell
Cell: a = 5.805 Å, b = 6.439 Å, c = 7.293 Å
Li ×4; neighbours 4 F at 1.70–1.98 Å
~~~

Shoutout to Anshuman who wrote a blog about building product security and inspired me to write my own from a corporate security lens.

What is Corporate Security?

Corporate Security is a relatively new term and can be known as Enterprise Security, Internal Security, Zero Trust Security and a whole slew of other things. I’m going to use the term CorpSec in this blog, both because it’s shorter and significantly more metal to say.

If we had to summarize what CorpSec is in one sentence it would be:

A corporate security program involves identifying and securing your devices, networks and software.

-- simulation data --
=====
Relaxed crystal structures (calculated, machine-learned potential, ±5 kJ/mol per atom)

### NiFe3N
Space group Pm-3m (No. 221), 5 atoms in the conventional cell
Cell: a = 3.776 Å
Fe ×3 at 0.0000 0.5000 0.5000; neighbours 2 N at 1.89 Å, 8 Fe at 2.67 Å, 4 Ni at 2.67 Å
Ni ×1 at 0.0000 0.0000 0.0000; neighbours 12 Fe at 2.67 Å
N ×1 at 0.5000 0.5000 0.5000; neighbours 6 Fe at 1.89 Å
Volume 53.9 Å³ per formula unit, formation energy -18 kJ/mol
Same arrangement of atoms: Tb3AlC, La3AlO, Eu3InO, Dy3SnC

### As2O3
Space group P2_1/c (No. 14), 20 atoms in the conventional cell
Cell: a = 4.515 Å, b = 12.846 Å, c = 6.683 Å, β = 127.46 °
As ×4 at 0.3552 0.1493 0.8573; neighbours 3 O at 1.79–1.80 Å
As ×4 at 0.2180 0.4000 0.7602; neighbours 3 O at 1.77–1.79 Å
O ×4 at 0.8214 0.3587 0.4555; neighbours 2 As at 1.79 Å
O ×4 at 0.5029 0.1008 0.1585; neighbours 2 As at 1.78–1.80 Å
O ×4 at 0.3647 0.2172 0.4357; neighbours 2 As at 1.77–1.79 Å
Volume 76.9 Å³ per formula unit, formation energy -662 kJ/mol

### ScZrTl2
Space group Cmmm (No. 65), 8 atoms in the conventional cell
Cell: a = 6.383 Å, b = 8.572 Å, c = 3.215 Å
Zr ×2 at 0.0000 0.0000 0.0000; neighbours 8 Tl at 3.12 Å, 4 Sc at 3.19–4.29 Å, 2 Zr at 3.21 Å
Sc ×2 at 0.5000 0.0000 0.0000; neighbours 8 Tl at 3.12 Å, 4 Zr at 3.19–4.29 Å, 2 Sc at 3.21 Å
Tl ×4 at 0.2500 0.7500 0.5000; neighbours 4 Sc at 3.12 Å, 4 Zr at 3.12 Å, 4 Tl at 3.19–3.21 Å
Volume 87.9 Å³ per formula unit, formation energy -127 kJ/mol

### Ce4SiI5
Space group C2/m (No. 12), 20 atoms in the conventional cell
Cell: a = 19.371 Å, b = 4.284 Å, c = 8.971 Å, β = 103.67 °
Ce ×4 at 0.1503 0.0000 0.0773; neighbours 1 Si at 2.83 Å, 5 I at 3.20–3.37 Å
Ce ×4 at 0.0011 0.5000 0.2180; neighbours 2 Si at 2.90 Å, 4 I at 3.22–3.32 Å
Si ×2 at 0.0000 0.0000 0.0000; neighbours 6 Ce at 2.83–2.90 Å
I ×4 at 0.3292 0.0000 0.1808; neighbours 4 Ce at 3.25–3.37 Å
I ×4 at 0.3290 0.0000 0.6514; neighbours 3 Ce at 3.20–3.22 Å
I ×2 at 0.0000 0.0000 0.5000; neighbours 4 Ce at 3.32 Å
Volume 361.7 Å³ per formula unit, formation energy -1380 kJ/mol

### NdZr9O20
Space group P-1 (No. 2), 30 atoms in the conventional cell
Cell: a = 6.238 Å, b = 7.207 Å, c = 8.056 Å, α = 102.92 °, β = 97.39 °, γ = 106.79 °
Nd ×1 at 0.0000 0.5000 0.0000; neighbours 8 O at 2.27–2.29 Å
Zr ×2 at 0.7977 0.5995 0.5970; neighbours 8 O at 2.16–2.22 Å
Zr ×2 at 0.5984 0.1983 0.2012; neighbours 8 O at 2.16–2.22 Å
Zr ×2 at 0.7987 0.0980 0.5973; neighbours 8 O at 2.17–2.22 Å
Zr ×2 at 0.6012 0.7027 0.2018; neighbours 8 O at 2.17–2.22 Å
Zr ×1 at 0.0000 0.0000 0.0000; neighbours 8 O at 2.18–2.22 Å
O ×2 at 0.6476 0.9248 0.0498; neighbours 4 Zr at 2.20–2.22 Å
O ×2 at 0.4467 0.5247 0.6483; neighbours 4 Zr at 2.16–2.22 Å
O ×2 at 0.6405 0.4230 0.0526; neighbours 3 Zr at 2.20 Å, 1 Nd at 2.27 Å
O ×2 at 0.7398 0.3697 0.7413; neighbours 3 Zr at 2.17–2.20 Å, 1 Nd at 2.29 Å
O ×2 at 0.2553 0.1260 0.2501; neighbours 4 Zr at 2.16–2.22 Å
O ×2 at 0.4476 0.0231 0.6488; neighbours 4 Zr at 2.17–2.22 Å
O ×2 at 0.0493 0.7322 0.8456; neighbours 3 Zr at 2.18–2.21 Å, 1 Nd at 2.27 Å
O ×2 at 0.8526 0.3255 0.4510; neighbours 4 Zr at 2.20–2.22 Å
O ×2 at 0.1503 0.1743 0.5478; neighbours 4 Zr at 2.18–2.21 Å
O ×2 at 0.0507 0.2143 0.8432; neighbours 3 Zr at 2.18 Å, 1 Nd at 2.29 Å
Volume 330.6 Å³ per formula unit, formation energy -10638 kJ/mol

### TbCo3
Space group R-3m (No. 166), 36 atoms in the conventional cell
Cell: a = 4.997 Å, c = 24.315 Å
Tb ×6 at 0.0000 0.0000 0.8597; neighbours 12 Co at 2.88–3.08 Å, 4 Tb at 3.16–3.41 Å
=====

This involves a whole host of areas such as device security, IAM, networks, vendor management and obtaining telemetry so that when a breach does happen you have the logs to detect it. Usually, this means working closely with your organization’s HR and IT teams to ensure you’re identifying your assets, building good controls and establishing baselines. The way most people do this in the year 2022 is by following zero trust architecture principles. I won’t go into detail on zero trust here, but an extremely oversimplified explanation would be:

With Zero Trust models you should be able to identify that X user can only access Y service with Z device

Understanding Your Organisation

Most security teams have the same three goals when it comes down to it:

  • Reduce Actual Risk - Reduce risk to an acceptable threshold as determined by your orgs risk appetite
  • Reduce Perceived Risk - Reducing risk is all well and good but if your customers think your product is not secure then they won’t use it. You need to publicize your security program to do this.
  • Customer Acquisition - Security is no longer a cost centre. Enterprise customers will not use cloud products unless they have ISO27001, SOC2 and possibly certifications like HIPAA, FedRAMP and others.

The bit that changes is that every org is different and has different market segments. For example, a startup, a car manufacturer, a hospital and a bank are all going to have wildly different expectations of their security programs. The way this manifests is through different risks, different risk appetites and different compliance requirements.

To address this you need to identify what these mean to senior leadership. This will likely be a mixture of you educating them and learning about the direction they want you to take the program. This step is critical as if you go work for a startup. You don’t want to jump the gun and implement enterprise level security controls too early.

Reduce Actual Risk

Tackling this one is a whole blog on its own so I’ll summarize. You’re going to need to ruthlessly prioritize and start tackling projects that reduce risk. The best way to do this is to create a risk register and rate the risks to your org. Consider the impact, likelihood, t-shirt size the effort and also rate the usability impact on employee experience. Once you have all of this you should verify your list with senior leadership and identify do’s and don’ts. You might identify application allowlisting as a critical project but senior leadership may not want the additional friction that it causes to developers. Without senior leadership buy-in these projects will absolutely fail so be smart and pick your battles.

Reduce Perceived Risk

This one is easy, you need to publicize your security program. At a basic level, it might be writing up some details about your program on your orgs website. At a more detailed level, it might be whitepapers, conference talks and others. The effort you put in here will depend on how much security is a differentiator for your org. Side note here but I really love GitLabs security indicators, they also publish their internal security docs.

Customer Acquisition

This is something I like to call “Compliance Driven Development”. The first step here is to identify customers who are blocked from using your product because of a certain compliance requirement. You can then estimate the lost revenue. A simple mathematical approach would be to calculate if this revenue lost becomes higher than the spend to complete a certification then it’s generally worth doing. Obtain the data from your sales team, dashboard it and show it to senior leadership regularly. Once you get the green light on a certification you’ll need to roadmap it, identify controls and implement.

Initial Assessment

If your coming into a new org or you’ve been promoted internally the first thing you want to do is a risk assessment. You can go full pentest or light touch audit but you need to spend a least a small chunk of time (1-2 weeks minimum) assessing your overall security posture. I recommend looking into device security, IAM, third-party risk management and telemetry as your first areas and we’ll go into more detail on them later.

There are two reasons to do this:

  • To assess overall security posture
  • To determine the effort involved to change things

Larger, less restrictive companies are going to be more work. It’s easy to roll out security keys to a staff of 200 people in a single office. It’s going to be very difficult to roll out application allowlisting to a company of 10k with no formal program prior to you joining. This information is going to help you with t-shirt sizing projects in the future since you can have the same project in two companies take wildly different amounts of time. You won’t guess entirely correct but it’ll get you in the vicinity of good.

Capabilities and Maturity

Think of security as a delicious cake. You can slice that cake into as many pieces as you want but there are going to be right-sized pieces. As you get larger cakes you probably want to cut more slices. That’s why this section is subjective but I believe these are probably the smallest pieces you want to initially carve out as an individual or a small team. Ultimately you can cut the cake however you want, but trying to eat too much in one go can have consequences.

Once you set up your capabilities you need to mature them and report back to senior leadership. In the early days, this is likely going to be very ad-hoc and based on “gut feelings” but as you mature you should also try to actually measure the controls and improvements you implement with quantitative measurements (How To Measure Anything in Cybersecurity Risk is a great read for this). You can measure your capabilities however you like, there are plenty of models available but the most common tends to be the CMMI.

Below I’ll outline what I believe are the key areas to focus on in the early days and a basic explanation of what they involve. A future blog post will be detailing these in more depth soon.

1. Identity

Identity should be your first priority. It is single-handedly the most important thing to get right on this list. Identity is a wide space and can cover everything in the AAA (authorization, authentication and auditing) space. Functionally what that means is covering everything in your employee’s lifecycle from onboarding, application access, multi-factor authentication, access removal and offboarding. A big focus for you should be rolling out SAML and WebAuthN to eliminate the risk of credential theft which is one of the main ways companies get compromised.

2. Devices

Once you’ve tackled identity, the next priority is devices. You cannot do zero trust and machine identity without having management of your devices. Your goal here is to ensure that only corporate devices can access your most sensitive services. Once you’ve done this you can improve the security posture of your devices to reduce the likelihood of breaches. Commonly you’ll use CIS benchmarking as a starting point but ensure you maintain employee experience and consider tradeoffs with your controls.

3. Third-Party Risk Management (TPRM)

Identity requires you to have an inventory of your applications and ensure they all have SAML both available and set up correctly. In order to do this you need to make sure you have a pathway for new applications and ensure those applications meet the criteria set by your team. If you implement amazing security controls but store your customer’s data in some dodgy SaaS app hosted in a Russian teenager’s basement then it’s all for nothing.

4. Telemetry

In Zero Trust models you assume breach. Assuming breach means being prepared for the inevitable and the best way to be prepared is to have logs available before an incident. If you’re lucky enough to have a detection and response team you can partner with them and do tabletops to work out what logs are valuable. At the very minimum, you’ll want logs from your IDP, device management tools and from communication tools like email. You’ll likely want to look into endpoint detection and response tooling such as Crowdstrike, SentinelOne or open-source tools like osquery.

5. Future Expansion

As the team grows you’ll likely find the need to cut these programs into smaller slices or potentially add more as the business requires. I’ve seen the following be included in CorpSec including Security Awareness, CorpSecDev, and M&A Security. In my current team, we have IT as a part of the Trust team so I manage not only the security side but also endpoint and network engineering teams as well. The key is to stay flexible, don’t silo yourself into these niches. Think about what the business needs to succeed and don’t focus just on securing stuff at the detriment of everything else.

Employee Experience

Almost every change you make is going to impact employee experience and it’s going to suck. I cannot understate this, at some point in your CorpSec career you’ll have to do something you don’t agree with. When you make the change you are likely going to have several disgruntled folks messaging you. These requests can be totally valid. They can also be absolutely horrifying things that should have been stopped years ago.

Any time you go to make a change you should identify usage and measure validity. If only one person is doing something it should be easy to change. If the thing they are doing is designed to be blocked by this control then you’re doing a good job, just help them move to a new workflow.

A closing point on this is that doing every control is often a slider between usability and security. After all, the most secure system is a completely unusable one. This is often represented like this:

graph showing security vs usability

The reality, however, is different, you can build out usability and security in your controls but you significantly increase the time component, either through time to build the control or the manual work that is required after it. For example, Yubikeys have high usability and high security but often incur a time penalty in managing purchasing, MFA resets and lost keys compared to factors like SMS and TOTP. A key point to call out here is that the issues don’t scale. If you have to deal with manual issues because of a control, 5% of a 100-person company is easy to deal with but 5% of a 100k-person company less so.

A final reminder is that employee experience is your job. You should consider it with every action you take. When you make an impactful change you should aim to validate if the risks it mitigates is worth the employee experience cost. I recommend having KPIs to measure this or at the very least having occasional projects which increase employee happiness as a balancing measure.

Building Relationships

If you come into an org as the first CorpSec hire then you’re likely going to have to utilize what’s available to you. You should try and make friends with your IT, Procurement and HR folks first as you’re going to need their help a lot in the future. I say this because everything relies on these teams. HR owns the source of truth for your entire company which is the basis for all of your identity controls. IT likely owns all of the device management aspects and likely tools like Okta, Slack and others. Procurement are the gatekeepers of new tools in your company.

These teams are generally supporting teams that are already overloaded and you are going to come in and make a bunch more requests from them. Help them out, get involved in their projects and improve their processes in your first few months. Security isn’t just about take, take, take. Become a resource they can use to help them out, everybody has security questions and most people want to do the right thing. Once you’ve built up this relationship get them involved in your projects and eventually look at building security into their objectives.

Another recommendation is to get involved in company-wide projects. One of the best projects I worked on in my early days working for Atlassian was their internal migration from server to cloud. I got to meet folks from all over the org and it helped me build a good set of relationships I could leverage later on. Many of the teams I met ended up becoming our beta testers for new security controls and tools we were rolling out early.

Closing Notes

Hopefully, this blog post gave you some tools to arm yourself with if you ever need to build a CorpSec program from the ground up. CorpSec is a realm that is improving rapidly right now. WebAuthN is becoming more usable, passwordless is on the horizon and device security is becoming easier to manage. This being said threat actors use the easiest available techniques to own their targets and as we raise the bar so will the attacks. The bar today, frankly, is not high. Ensuring you’re ahead of the pack is a key strategy to avoid a large number of potential threats.

I’ll likely follow up this post with another looking in more depth at capabilities, maturity improvement and what your roadmap should look like in terms of CorpSec priorities.